Service Learning Reflection NSG 315

I volunteered at Partners for World Health first on 3/25, I had volunteered there last semester and I loved it. Last time when I volunteered, I made IV start kits and helped organize the incontinence items. This time I started by organizing and sorting scalpels and blades but the I was put in the wound care section. In the wound care section, I sorted tape and bagged them by size to send to Ukraine. After I packaged up tape, I helped sort through the wound care supplies and banded like items together and then organized them by their expiration date. After I finished that task, I then moved on to labeling syringes and needles and weighing them so they could be shipped out. I enjoy volunteering at PWH because you get to see such a variety of medical equipment and become familiar with items. I also enjoy it because I like knowing I’m giving back and helping others receive items that we sometimes take for granted having.

            On 4/10 I volunteered for Rise Against Hunger. At this event I helped volunteer to package meals for those in need of meals. At this event we packaged 10,000 meals for those in need which is amazing. The organizer said that 10,000 meals feed a large amount of children for a whole school year. There were different stations that each had a different job to get to the end product of bagged rice, soy, and vegetables packaged in boxes ready to send out. The first station is where all the ingredients are put into a bag then at the second station they were weighed and adjusted based on the weight and then they were sealed. After the bags were sealed, they were set into groups of 36 and placed in boxes and taped up to be sent out. I personally had the job of sealing the bags and then placing them into groups of 36. Volunteering at this event was a great experience it was nice to see so many people come together and give back to the community.

Isostructural EScZn2, E = Dy, Ho, Er and Tm, Fm-3m (No. 225) (computed, ±0.05 eV/atom)

| compound | a (Å) | volume per formula unit (Å³) | E–Zn distance (Å) | formation energy (eV/atom) |
| --- | --- | --- | --- | --- |
| DyScZn2 | 6.890 | 81.8 | 2.98 | -0.349 |
| HoScZn2 | 6.871 | 81.1 | 2.98 | -0.358 |
| ErScZn2 | 6.854 | 80.5 | 2.97 | -0.356 |
| TmScZn2 | 6.842 | 80.1 | 2.96 | -0.352 |

---

Relaxed crystal structures (±5 kJ/mol per atom)

### ScZn3
Space group P6_3/mmc (No. 194), 8 atoms in the conventional cell
Cell: a = 5.869 Å, c = 4.386 Å
Sc ×2; neighbours 12 Zn at 2.82–2.94 Å, 6 Sc at 4.04 Å
Zn ×6; neighbours 6 Zn at 2.73–2.80 Å, 4 Sc at 2.82–2.94 Å
Volume 65.4 Å³ per formula unit, formation energy -110 kJ/mol

### ZnCO3
Space group R-3c (No. 167), 30 atoms in the conventional cell
Cell: a = 4.636 Å, c = 14.905 Å
Zn ×6; neighbours 6 O at 2.10 Å
C ×6; neighbours 3 O at 1.28 Å
O ×18; neighbours 1 C at 1.28 Å, 2 Zn at 2.10 Å
Volume 46.2 Å³ per formula unit, formation energy -829 kJ/mol

### Tb2AlGe6
Space group C2/m (No. 12), 36 atoms in the conventional cell
Cell: a = 8.239 Å, b = 8.486 Å, c = 10.458 Å, β = 101.92 °
Tb ×8; neighbours 10 Ge at 3.02–3.36 Å, 2 Al at 3.26–3.30 Å, 6 Tb at 3.83–4.30 Å
Al ×4; neighbours 5 Ge at 2.46–2.57 Å, 4 Tb at 3.26–3.30 Å
Ge ×4; neighbours 1 Al at 2.46 Å, 2 Ge at 2.50–2.60 Å, 6 Tb at 3.06–3.20 Å
Ge ×4; neighbours 3 Ge at 2.50 Å, 1 Al at 2.53 Å, 2 Tb at 3.14 Å
Ge ×4; neighbours 2 Ge at 2.60 Å, 6 Tb at 3.02–3.36 Å
Ge ×4; neighbours 3 Ge at 2.49–2.51 Å, 1 Al at 2.53 Å, 2 Tb at 3.11 Å
Ge ×8; neighbours 3 Ge at 2.48–2.51 Å, 1 Al at 2.57 Å, 2 Tb at 3.08 Å
Volume 178.8 Å³ per formula unit, formation energy -409 kJ/mol

---

Relaxed crystal structures (±0.7 kcal/mol per atom)

### Na3ZnScSiS2O12
Space group Cc (No. 9), 240 atoms in the conventional cell
Cell: a = 15.547 Å, b = 8.871 Å, c = 21.720 Å, β = 91.11 °
Na ×4 at 0.5078 0.1389 0.7518; neighbours 7 O at 2.32–2.91 Å
Na ×4 at 0.8252 0.2093 0.7819; neighbours 7 O at 2.35–3.02 Å
Na ×4 at 0.6751 0.6613 0.4097; neighbours 8 O at 2.35–3.02 Å
Na ×4 at 0.9742 0.6888 0.4183; neighbours 7 O at 2.31–2.84 Å
Na ×4 at 0.8471 0.1195 0.0723; neighbours 7 O at 2.32–2.65 Å
Na ×4 at 0.5121 0.1526 0.0998; neighbours 8 O at 2.25–3.03 Å
Na ×4 at 0.5002 0.5114 0.5026; neighbours 6 O at 2.36–2.60 Å
Na ×4 at 0.6698 0.9777 0.1717; neighbours 6 O at 2.34–2.54 Å
Na ×4 at 0.8316 0.5332 0.8404; neighbours 6 O at 2.34–2.64 Å
Sc ×4 at 0.9949 0.9932 0.3497; neighbours 6 O at 1.93–2.26 Å
Sc ×4 at 0.6695 0.9837 0.0205; neighbours 6 O at 1.99–2.22 Å
Sc ×4 at 0.8412 0.5115 0.6857; neighbours 6 O at 1.95–2.29 Å
Zn ×4 at 0.5083 0.5190 0.6498; neighbours 5 O at 1.90–2.29 Å
Zn ×4 at 0.6649 0.0239 0.3181; neighbours 5 O at 1.89–2.30 Å
Zn ×4 at 0.8350 0.4547 0.9870; neighbours 5 O at 1.91–2.31 Å
Si ×4 at 0.5027 0.8093 0.7490; neighbours 4 O at 1.60–1.67 Å
Si ×4 at 0.8095 0.8652 0.4166; neighbours 4 O at 1.62–1.65 Å
Si ×4 at 0.9891 0.3238 0.0846; neighbours 4 O at 1.62–1.65 Å
S ×4 at 0.8522 0.8659 0.7393; neighbours 4 O at 1.45–1.49 Å
S ×4 at 0.6536 0.3783 0.7533; neighbours 4 O at 1.44–1.48 Å
S ×4 at 0.6656 0.3109 0.4137; neighbours 4 O at 1.45–1.50 Å
S ×4 at 0.5137 0.8545 0.4188; neighbours 4 O at 1.46–1.48 Å
S ×4 at 0.8269 0.7657 0.0807; neighbours 4 O at 1.45–1.48 Å
S ×4 at 0.6846 0.3357 0.0786; neighbours 4 O at 1.46–1.50 Å
O ×4 at 0.9982 0.2129 0.6866; neighbours 1 Si at 1.60 Å, 1 Zn at 1.90 Å, 1 Na at 2.25 Å
            Overall, my service-learning experience at both PWH and Rise Against Hunger were great experiences and I am glad that I chose to volunteer at both. Both experiences had their similarities by providing supplies for those in need but were also different. Partners for World Health involves medical supplies and more organization and sorting, and I got to learn about some medical equipment that I didn’t know too much about. Rise Against Hunger involved more or teamwork and a station system where I learned how to use a sealer to seal the bags of food. My service-learning experience overall was great, and I can’t wait to volunteer at more events and give back to the community.